By Jules Lavallee

Los Angeles, CA (The Hollywood Times) 5/18/20– 

As a global platform celebrating diversity, tell us about the House of iKons.

I have always wanted House of iKons to be a global brand, known for launching emerging designers and creatives. 

House of iKons success so far to date is based on the unique concept, celebrating the new generation of global creative talent. Being the voice for emerging creatives. We position our “iKonic” designers as market leaders who create trends and not follow. The creativity from around the world infused with their local culture has become trendsetting within their own right. 

Pushing diversity in every way from ethnic backgrounds, size, shape, height, and age. We will continue each season highlighting beauty and creativity not just in design and music but for ALL regardless of ethnicity, size, shape, and sexual orientation; as everyone has the right to feel and look good, feel confident about who they are in the HERE & NOW!! Everyone has that right and we will continue to push boundaries and stereotypes… we are still a small drop in this BIG OCEAN… But we will continue to create a storm and bring beauty and creativity to whoever you are, where ever you are, from around the world.

As a result House of iKons is now one of the top 6 brands Innovative Voices in The Fashion World on Wiki Vid. Which is what House of iKons has stood for. Highlighting beauty, creativity from around the world pushing the boundaries that fashion, art, and creativity is for everyone regardless of ethnic origin, religious beliefs, size, age, and sexual orientation. We will continue to showcase our iKons and shake the pillars of the fashion industry. These are the innovative voices of fashion.

(Photo: J. Rosales Photography)

The road to success has not been easy. Share your challenges while building your company. 

Challenges have been constant. I originally come from a corporate banking background. With the financial crisis that hit in 2008/09 globally, a crisis also happened in my personal life. My marriage was breaking down. It was an arranged marriage and I was surrounded by abuse of physical and emotional nature, and trying to protect my young child. My career was my ‘Rock’ but with the financial crisis that hit the banking industry globally I needed to make a decision, I was at breaking point. I am not ashamed to admit this, after all, ‘I’m only human’. 

After my marriage dissolved all I wanted to was to provide for my young child. Being a single parent is not easy, I know I am not the first, but I know I am not the last. 2012 I became a writer for a few magazines. It was a form of escapism for me. Covering not just fashion, but current events and politics. I became involved in a few fashion shows heading up their back stage. Here I learned that back stage is the main operational heart of the event. I questioned designers, ‘Why do a show? Why take the risk?’ All responded ‘In the hope of being discovered’. I then challenged myself to do my own fashion event (I was still working in corporate banking at the time). It was a small show, but we got a great response, and as I was writing for a few magazines at the time and covered various events, through networking I met some great writers and bloggers and asked them to attend in support of my little show. They responded we will be there but we will also do some pre-press for your shows. This worked wonders as we released our designers weeks before the show. Our designers sold off the runway, some were picked up by celebrity stylists and one designer was chosen to work in house for one of the biggest brands in the world. This is when I decided that there is something here. No one was supporting the emerging creatives, they needed their voices to be heard, their work to be seen, hence the creation of House of iKons.

But it’s not the ‘Happy ever after’ end of the fairy tale. I have faced the utmost racism in and out of my community being a woman of color. My family was originally from India and I was born in the UK. Since my divorce, my own community has shunned me and forever facing their criticism. Even though they all knew about the abuse I was going through, they all wanted me to stay in a situation that could have ultimately harmed me and my young child. Being a woman of color the racist remarks I have faced (still continues today) I have also been criticized “She’s a single mother, she needs to stay at home’. The list goes on. From my personal experiences of my marriage dissolving, I became vulnerable, trusted the wrong people while building my company. They used my painful experiences against me so I could not progress with my Company. Since its launch till now, it has helped creatives and still does. Sometimes being too trusting and too nice, individuals will take advantage. But this has been a valuable learning lesson and will continue to push forward with a smile on my face. I now constantly reflect who is in my inner circle, before moving forward, not just for me but most importantly for my creatives. 

The House of iKons is spearheading its designers as the next big icons. What should we expect to see in 2020?

With the crisis that we are facing now, fashion is changing but it cannot be stopped. Some of the designs that are being created and the flow of creativity has been unbelievable. The face of fashion from high street to couture will change dramatically bringing in a new era of fashion which will be historic. One thing that I have learned in my time in this industry, it is the emotion that drives true art, and fashion is just one of them.

You inspire creativity and innovation in shows all over the world. Who have you enjoyed working with? Any Celebrities? 

Our designers have platformed working with celebrities. But my designers are my celebrities. Understanding their individual process, their emotions, their struggles on how they have produced and created such art and beauty inspires me every day.

(Photo: Ram Eagle)

The House of iKons has brought issues to the forefront via fashion, including domestic violence, abuse of young children in domestic violence environments, and endometriosis. Tell us about how you are helping others.

Fashions are a powerful medium, in my opinion, more powerful and stronger than music, film, and television. The impact fashion has communicated through design is works of art with a message that creates more impact. For example, through fashion, we highlighted domestic violence and abuse of young children in our September 2017 fashion show. We had senior officers of the Metropolitan police as well as some of the top legal officers then deal and specialize in this area in the UK. The feedback was tremendous from these officials and felt that this had a powerful impact. Some of our guests, models, and members of our hair and make team contacted me privately about how they felt and that they had or are still going through this abuse. From this event, they felt they were not alone, and the noise in their heads could be heard from my voice from my own experiences which I shared live on the day of the show. In total 50 women came forward from this show alone, which from behind the scenes I have been supporting and putting them in touch with the right authorities and help they need and deserve to come out of this horrible situation.

What is your mantra and how does it translate into your work? 

My heart has gone into my work. Everything we do is from the heart to help all creatives from all around the world to give them the exposure they truly deserve. That is why we have been labeled ‘A platform with a heart’ ; this is our mantra.

Do you have a favorite designer? 

Every one of our designers are unique in their own right. Each piece a work of art, which comes alive on the runway.

What do you envision for the future of design? 

With the unprecedented times we live in at present, many fashion houses and fashion production houses like ourselves are looking to find a new and innovative way to display such creations. At present we are planning our next season show. With the crisis that is facing the world with the global pandemic of COVID-19, we are trying to support all creatives globally pushing their brand via our channels. Even creatives who have not showcased with us. It is important that we support and show unity in this crisis. At present we are strategizing virtual shows/events that the same impact can be achieved. 

Face book: House of iKons 

Twitter: @HouseofiKons

Instagram: @house_of_ikons_official 

What follows is simulation data that someone left in the page.
## Polymorphs of TmNi4Al (calculated, from a machine-learned potential, ±4 kJ/mol)

A) P-6m2, 83.4 Å³ per formula unit, relative energy 39.0 kJ/mol; a = 4.999 Å, c = 3.855 Å
   Tm (0.000, 0.000, 0.500): 3 Al at 2.89 Å, 15 Ni at 2.89–3.16 Å, 2 Tm at 3.85 Å
   Al (0.333, 0.667, 0.500): 9 Ni at 2.42–2.89 Å, 3 Tm at 2.89 Å
   Ni (0.667, 0.333, 0.500): 6 Ni at 2.40 Å, 3 Al at 2.89 Å, 3 Tm at 2.89 Å
   Ni (0.996, 0.498, 0.000): 6 Ni at 2.40–2.53 Å, 2 Al at 2.42 Å, 4 Tm at 3.16 Å

B) Cmmm, 82.7 Å³ per formula unit, relative energy 0.0 kJ/mol; a = 4.949 Å, b = 8.346 Å, c = 4.004 Å
   Tm (0.000, 0.000, 0.500): 14 Ni at 2.77–3.15 Å, 4 Al at 3.18 Å, 2 Tm at 4.00 Å
   Al (0.500, 0.000, 0.000): 8 Ni at 2.43–2.45 Å, 4 Tm at 3.18 Å
   Ni (0.000, 0.331, 0.500): 2 Al at 2.45 Å, 7 Ni at 2.45–2.82 Å, 3 Tm at 2.77–2.85 Å
   Ni (0.250, 0.750, 0.000): 2 Al at 2.43 Å, 6 Ni at 2.45–2.47 Å, 4 Tm at 3.15 Å

* * *

## Polymorphs of TmAsO4

1) I4_1/amd, 76.0 Å³ per formula unit, energy above the lowest 0.0 kJ/mol
   Tm: 8 O at 2.27–2.39 Å
   As: 4 O at 1.68 Å
   O: 1 As at 1.68 Å, 2 Tm at 2.27–2.39 Å

2) P2_1/c, 71.8 Å³ per formula unit, energy above the lowest 31.4 kJ/mol
   Tm: 9 O at 2.29–3.08 Å
   As: 4 O at 1.68 Å
   O: 1 As at 1.68 Å, 2 Tm at 2.29–2.38 Å
   O: 1 As at 1.68 Å, 2 Tm at 2.34–2.38 Å
   O: 1 As at 1.68 Å, 3 Tm at 2.33–3.08 Å
   O: 1 As at 1.68 Å, 2 Tm at 2.41–2.46 Å

* * *

## Polymorphs of TmAsS (±0.5 kcal/mol)

1) Pnma, 59.0 Å³ per formula unit, relative energy 0.0 kcal/mol; a = 16.564 Å, b = 3.760 Å, c = 3.786 Å
   Tm (0.855, 0.250, 0.734): 5 S at 2.75–2.79 Å, 4 As at 3.01–3.07 Å
   As (0.501, 0.750, 0.722): 4 As at 2.52–2.82 Å, 4 Tm at 3.01–3.07 Å
   S (0.687, 0.250, 0.737): 5 Tm at 2.75–2.79 Å

2) P2_1/m, 59.0 Å³ per formula unit, relative energy 0.0 kcal/mol; a = 3.787 Å, b = 3.759 Å, c = 8.283 Å, β = 90.7 °
   Tm (0.759, 0.250, 0.210): 5 S at 2.75–2.79 Å, 4 As at 3.02–3.07 Å
   As (0.278, 0.250, 0.498): 4 As at 2.52–2.82 Å, 4 Tm at 3.02–3.07 Å
   S (0.746, 0.250, 0.874): 5 Tm at 2.75–2.79 Å

* * *

## Polymorphs of TmAsSe (±1.9 kJ/mol)

1) P2_1/m, 63.4 Å³ per formula unit, energy above the lowest 0.0 kJ/mol
   Tm: 5 Se at 2.84–2.95 Å, 4 As at 3.01–3.08 Å
   As: 2 As at 2.55 Å, 4 Tm at 3.01–3.08 Å
   Se: 5 Tm at 2.84–2.95 Å
2) Pnma, 63.4 Å³ per formula unit, energy above the lowest 0.0 kJ/mol
   Tm: 5 Se at 2.84–2.95 Å, 4 As at 3.00–3.08 Å
   As: 2 As at 2.56 Å, 4 Tm at 3.00–3.08 Å
   Se: 5 Tm at 2.84–2.95 Å

* * *

## Polymorphs of Tm2Au2Sn (±3 kJ/mol)

1) P4_2/mnm, 109.4 Å³ per formula unit, relative energy 0.0 kJ/mol
   Tm: 6 Au at 2.90–2.94 Å, 4 Sn at 3.36 Å, 7 Tm at 3.68–4.30 Å
   Tm: 6 Au at 2.86–3.02 Å, 7 Tm at 3.37–4.30 Å, 4 Sn at 3.45 Å
   Sn: 4 Au at 3.05 Å, 8 Tm at 3.36–3.45 Å
   Au: 2 Au at 2.79–3.17 Å, 6 Tm at 2.86–3.02 Å, 2 Sn at 3.05 Å
2) P4/mbm, 110.4 Å³ per formula unit, relative energy 3.2 kJ/mol
   Tm: 6 Au at 2.89–2.97 Å, 4 Sn at 3.41 Å, 7 Tm at 3.69–4.04 Å
   Sn: 4 Au at 3.03 Å, 8 Tm at 3.41 Å
   Au: 1 Au at 2.79 Å, 6 Tm at 2.89–2.97 Å, 2 Sn at 3.03 Å

* * *

## Polymorphs of TmAuSn (±1.9 kJ/mol)

a) P6_3mc, 66.3 Å³ per formula unit, energy above the lowest 7.2 kJ/mol; a = 4.587 Å, c = 7.279 Å
   Tm (0.000, 0.000, 0.985): 6 Au at 2.95–3.54 Å, 6 Sn at 3.10–3.34 Å, 8 Tm at 3.64–4.59 Å
   Sn (0.667, 0.333, 0.207): 4 Au at 2.75–2.90 Å, 6 Tm at 3.10–3.34 Å
   Au (0.333, 0.667, 0.308): 4 Sn at 2.75–2.90 Å, 6 Tm at 2.95–3.54 Å
b) F-43m, 71.0 Å³ per formula unit, energy above the lowest 0.0 kJ/mol; a = 6.574 Å

YouTube: House of iKons 


Email: [email protected]